Tinkering With CLK-1 to Slow Aging

CLK-1 - or clock-1 - is a gene that affects lifespan, most likely through its influence on mitochondrial activity. It's the standard story, or at least appears to be: anything that can lower the rate at which mitochondria damage themselves will extend life in flies, mice, and so forth. I noticed a piece today on a drug candidate for neurodegenerative diseases that researchers now think works through manipulation of CLK-1:

What follows is a table of results that someone left in the text.
/*
# Computed isomers (isolated molecules, 298.15 K)

## C8H8BrNO3 (±2 kJ/mol)

isomer: relative enthalpy (kJ/mol)
O=[N+]([O-])c1ccc(COCBr)cc1: 239.4
COC(=O)c1c(OC)ccnc1Br: 0.0
COc1ccc(N(Br)C(=O)O)cc1: 21.7
C=C(C(=O)OC)c1occ(Br)c1N: 40.7
O=[N+]([O-])c1ccc([C@@H](Br)CO)cc1: 201.6

## C9H17NO3S2 (±1 kJ/mol)

CO[C@@]1(S(C)(=O)=O)SCN[C@@H]2CCC[C@@H]21: 0.1
CO[C@@]1(S(C)(=O)=O)SCN[C@@H]2CCC[C@H]21: 7.1
CO[C@@]1(S(C)(=O)=O)SCN[C@H]2CCC[C@@H]21: 0.0
CO[C@@]1(S(C)(=O)=O)SCN[C@H]2CCC[C@H]21: 4.9

## C8H14FO3P (±1 kJ/mol)

CP(C)[C@@]1(F)CCO[C@H]1CC(=O)O: 2.8
CP(C)[C@@]1(F)CCO[C@@H]1CC(=O)O: 0.0

## C3H7NO3 (±1.4 kJ/mol)

C[C@@H](O)C[N+](=O)[O-]: 0.0
NC[C@@H]1OCOO1: 58.3
C[C@@H](CO)ON=O: 9.4
NC[C@@H]1COOO1: 267.1

* * *

Computed conformers (gas phase, atoms numbered as in the SMILES, hydrogens last, ±0.1 kcal/mol)

**C1C[C@@H]2CC[C@@H]3CCOC[C@@H]3CS[C@@H]2N1**

{"conformer": "1", "shape": "C5 on C6 equatorial; C12 on C11 axial", "energy_above_the_lowest_kcal_per_mol": 0.00}
{"conformer": "2", "shape": "C5 on C6 axial; C12 on C11 equatorial", "energy_above_the_lowest_kcal_per_mol": 3.54}
{"conformer": "3", "shape": "differs in other angles", "energy_above_the_lowest_kcal_per_mol": 6.66}
{"conformer": "4", "shape": "differs in other angles", "energy_above_the_lowest_kcal_per_mol": 7.85}

**C1C[C@@H]2CC[C@@H]3CCOC[C@@H]3CS[C@H]2N1**

{"conformer": "1", "shape": "C5 on C6 equatorial; C12 on C11 axial", "energy_above_the_lowest_kcal_per_mol": 0.00}
{"conformer": "2", "shape": "differs in other angles", "energy_above_the_lowest_kcal_per_mol": 1.82}
{"conformer": "3", "shape": "differs in other angles", "energy_above_the_lowest_kcal_per_mol": 3.66}
{"conformer": "4", "shape": "differs in other angles", "energy_above_the_lowest_kcal_per_mol": 5.50}
{"conformer": "5", "shape": "C5 on C6 axial; C12 on C11 equatorial", "energy_above_the_lowest_kcal_per_mol": 7.10}
*/

Recent animal studies have shown that clioquinol - an 80-year old drug once used to treat diarrhea and other gastrointestinal disorders - can reverse the progression of Alzheimer's, Parkinson's and Huntington's diseases. Scientists, however, had a variety of theories to attempt to explain how a single compound could have such similar effects on three unrelated neurodegenerative disorders.

What follows is a data listing that someone left in the text.
'''
**Computed enthalpies of isomers (gas phase, 298.15 K)**

C7H11N3O2S (±0.02 eV):

isomer,ΔH relative to the lowest isomer listed (eV)
NS(=O)(=O)c1nc2c([nH]1)CCCC2,0.000
NCNS(=O)(=O)c1cccc(N)c1,0.291
CN(C)c1ncc(S(C)(=O)=O)cn1,0.649
CN(C)c1nccc(S(C)(=O)=O)n1,0.717
CN(C)c1ccnc(S(C)(=O)=O)n1,0.840
COc1[nH]nc([C@@H](N)S)c1C(C)=O,1.055
CN(C)c1cnc(S(C)(=O)=O)cn1,1.089
CN(C)c1cnc(S(C)(=O)=O)nc1,1.367
O=S(=O)(c1ccn[nH]1)[C@@H]1CCNC1,1.426
O=S(=O)(N[C@@H]1CCN1)c1cc[nH]c1,1.612
CN(C)c1ccc(S(C)(=O)=O)nn1,1.877
CN(C)c1ccnnc1S(C)(=O)=O,2.186

C11H12FN7S (±0.013 eV):

isomer,ΔH relative to the lowest isomer listed (eV)
CSCc1cc(F)c(NN)nc1/C=N/c1ccnnn1,0.000
CSCc1cc(F)c(NN)nc1/C=N\c1ccnnn1,0.067

C8H11BrO (±0.009 eV):

isomer,ΔH relative to the lowest isomer listed (eV)
O=C[C@@H](Br)/C=C/C1CCC1,0.000
O=C[C@@H](Br)/C=C\C1CCC1,0.047

C8H14O2 (±0.009 eV):

isomer,ΔH relative to the lowest isomer listed (eV)
CC(=O)[C@@H]1CCC[C@H](O)C1,0.000
CC(=O)[C@@H]1CCC[C@@H](O)C1,0.003

C15H23BN4O4 (±0.015 eV):

isomer,ΔH relative to the lowest isomer listed (eV)
C#C[C@@]12O[C@@H](NO)C[C@H]1CCCCC[C@@H]2Nc1cnc(B(O)O)[nH]1,0.000
C#C[C@@]12O[C@@H](NO)C[C@@H]1CCCCC[C@H]2Nc1cnc(B(O)O)[nH]1,0.059
C#C[C@@]12O[C@@H](NO)C[C@@H]1CCCCC[C@@H]2Nc1cnc(B(O)O)[nH]1,0.094
C#C[C@@]12O[C@H](NO)C[C@@H]1CCCCC[C@@H]2Nc1cnc(B(O)O)[nH]1,0.161

C5H9BO4 (±0.009 eV):

isomer,ΔH relative to the lowest isomer listed (eV)
OB(O)[C@@H](O)/C=C/[C@H]1CO1,0.000
OB(O)[C@@H](O)/C=C\[C@H]1CO1,0.020
OB(O)[C@@H](O)/C=C/[C@@H]1CO1,0.049
OB(O)[C@@H](O)/C=C\[C@@H]1CO1,0.060
'''
-- end --


"Clioquinol is a very powerful inhibitor of clock-1," explained Hekimi, McGill's Strathcona Chair of Zoology and Robert Archibald & Catherine Louise Campbell Chair in Developmental Biology. "Because clock-1 affects longevity in invertebrates and mice, and because we're talking about three age-dependent neurodegenerative diseases, we hypothesize that clioquinol affects them by slowing down the rate of aging."


Hekimi is optimistic but cautious when asked whether clioquinol could eventually become an anti-aging treatment.

"The drug affects a gene which when inhibited can slow down aging," he said. "The implication is that we can change the rate of aging. This might be why clioquinol is able to work on this diversity of diseases that are all age-dependent."

However, he admits to being concerned about how people may interpret his results.

"The danger is that you can buy a kilogram of this compound at a chemical wholesaler, but we don't want people to start experimenting on themselves. Clioquinol can be a very toxic substance if abused, and far more research is required."

Wait and see is a smart strategy in medicine so long as you have the time for that choice. This is a mechanism for affecting mitochondria that I haven't seen mentioned much in the past, and so a big dive into the unknown. Even if progress is made in manipulating it, I imagine we won't hear much on the development side for some years. Those of you interested in keeping your mitochondria in better shape would most likely be better off exercising and eating less in any case - even the current batch of potential mitochondria-affecting drugs don't do as well as calorie restriction and exercise combined.

Needless to say, the real solution to all this is not to dig up drugs that slow things down, but rather to develop processes that repair or replace damaged mitochondria and thus reverse this aspect of aging. Based on what has been taking place in laboratories over the past few years, this doesn't look to be any harder, and should be a lot more effective.